
System Model Incorporating Cell Death

In order to understand our system thoroughly, we constructed a model of the system that incorporates toxicity-induced cell death into consideration.

• The binding between the repressor and the heavy metal

    The chemical equation for this is: . By the law of mass action, we have . Solving for , we have , where . Applying the conservation of , we have the Michaelis-Menten Equation: , and therefore that

The article is interrupted here by simulation data:
# Crystal structures (calculated, ±0.03 eV per atom)

Sr2EuVO6
Space group Fm-3m (No. 225), 40 atoms in the conventional cell
Cell: a = 8.167 Å
Sr ×8 at 0.2500 0.7500 0.2500; neighbours 12 O at 2.89 Å
Eu ×4 at 0.0000 0.0000 0.5000; neighbours 6 O at 2.22 Å
V ×4 at 0.0000 0.0000 0.0000; neighbours 6 O at 1.87 Å
O ×24 at 0.7714 0.0000 0.0000; neighbours 1 V at 1.87 Å, 1 Eu at 2.22 Å, 4 Sr at 2.89 Å
Volume 136.2 Å³ per formula unit, formation energy -29.77 eV per formula unit
Same arrangement of atoms: Rb2CuEuCl6, K2LiPrBr6, K2CuLaCl6, Cs2NaScI6

---

CeTl9Te6
Space group I4/m (No. 87), 32 atoms in the conventional cell
Cell: a = 8.809 Å, c = 13.103 Å
Ce ×2 at 0.0000 0.0000 0.0000; neighbours 6 Te at 3.16–3.20 Å, 8 Tl at 4.08 Å
Tl ×2 at 0.0000 0.0000 0.5000; neighbours 6 Te at 3.39 Å
Tl ×16 at 0.3641 0.8421 0.1604; neighbours 4 Te at 3.19–3.49 Å, 3 Tl at 3.49 Å, 1 Ce at 4.08 Å
Te ×4 at 0.0000 0.0000 0.2410; neighbours 1 Ce at 3.16 Å, 5 Tl at 3.39–3.49 Å
Te ×8 at 0.1530 0.6705 0.0000; neighbours 7 Tl at 3.19–3.47 Å, 1 Ce at 3.20 Å
Volume 508.4 Å³ per formula unit, formation energy -8.05 eV per formula unit
Same arrangement of atoms: LaTl9Te6

---

TlGaBr4
Space group P2_1/c (No. 14), 48 atoms in the conventional cell
Cell: a = 12.182 Å, b = 10.786 Å, c = 12.461 Å, β = 108.32 °
Tl ×4 at 0.2033 0.1404 0.1228; neighbours 9 Br at 3.39–3.67 Å
Tl ×4 at 0.2930 0.8463 0.4827; neighbours 7 Br at 3.30–3.54 Å
Ga ×4 at 0.9832 0.6410 0.7110; neighbours 4 Br at 2.32 Å
Ga ×4 at 0.5002 0.4222 0.2264; neighbours 4 Br at 2.32–2.36 Å
Br ×4 at 0.5213 0.2368 0.1410; neighbours 1 Ga at 2.32 Å, 1 Tl at 3.33 Å
Br ×4 at 0.3986 0.9273 0.0810; neighbours 1 Ga at 2.33 Å, 2 Tl at 3.30–3.46 Å
Br ×4 at 0.9994 0.1236 0.5984; neighbours 1 Ga at 2.32 Å, 2 Tl at 3.40–3.50 Å
Br ×4 at 0.1494 0.2037 0.3738; neighbours 1 Ga at 2.34 Å, 2 Tl at 3.41–3.46 Å
Br ×4 at 0.6962 0.9533 0.3047; neighbours 1 Ga at 2.32 Å, 2 Tl at 3.39–3.61 Å
Br ×4 at 0.8339 0.3172 0.3036; neighbours 1 Ga at 2.34 Å, 2 Tl at 3.43–3.67 Å
Br ×4 at 0.0824 0.9579 0.8878; neighbours 1 Ga at 2.33 Å, 2 Tl at 3.45–3.60 Å
Br ×4 at 0.5770 0.9221 0.6380; neighbours 1 Ga at 2.36 Å, 3 Tl at 3.39–3.54 Å
Volume 194.3 Å³ per formula unit, formation energy -6.04 eV per formula unit

---

Cs3AuF6
Space group C2/m (No. 12), 20 atoms in the conventional cell
Cell: a = 10.575 Å, b = 10.529 Å, c = 7.609 Å, β = 112.48 °
Cs ×4 at 0.2500 0.7500 0.5000; neighbours 6 F at 2.79–3.37 Å
Cs ×2 at 0.0000 0.0000 0.0000; neighbours 6 F at 2.83–3.06 Å
Au ×2 at 0.5000 0.5000 0.5000; neighbours 4 F at 1.93 Å
F ×8 at 0.5702 0.3685 0.6895; neighbours 1 Au at 1.93 Å, 3 Cs at 3.06–3.37 Å
F ×4 at 0.2074 0.0000 0.3698; neighbours 3 Cs at 2.79–2.83 Å
Volume 391.5 Å³ per formula unit, formation energy -21.32 eV per formula unit

-----

# Mixtures of solids and their lowest-energy products at 0 K (computed, machine-learned potential)

ZrO2 + MnO2: no products of lower energy found
HoBr3 + AuBr3: no products of lower energy found

---

AcI3 + Tl: no products of lower energy found

Rb2O + Np2O5 → NpO2 + Rb2NpO4
Formation energies (kJ/mol): Rb2O −324; Np2O5 −2175; NpO2 −1064; Rb2NpO4 −1816.
ΔE = 1×(−1064) + 1×(−1816) − 1×(−324) − 1×(−2175) = −381 ± 16 kJ/mol

5 Tc2O7 + 14 Ta → 10 Tc + 7 Ta2O5
Formation energies (kJ/mol): Tc2O7 −1059.4; Ta 0.0; Tc 0.0; Ta2O5 −2072.4.
ΔE = 10×(0.0) + 7×(−2072.4) − 5×(−1059.4) − 14×(0.0) ≈ −9210 ± 80 kJ/mol

Tb2O3 + TiO2 → Tb2TiO5
Formation energies (kJ/mol): Tb2O3 −1859.5; TiO2 −948.7; Tb2TiO5 −2873.1.

•The binding between the repressor and the promoter

    This could be modeled by the promoter activity equation. Plugging in we have .

•Considering toxicity-induced cell death

    When cells die, the csoR they carry will be gone, and the promoter activity will also decrease. Supposing that copper kills a fraction 1 - D of all cells and thus leaving D of the cells alive, we have , and so .

•Calculating the death fraction

    For simplicity, we can model cell death as . We then use the Michaelis-Menten Equation to get , so , and . Plugging in we have

In conclusion, the adjusted promoter activity is

The following is an interactive model:


Modeling Regarding our Project’s Next Step

A core part of our project is based on our construction of the PIII-RBS variant collection, an effort to better our biosensor’s detection of copper.

After obtaining the experimental data for PIII-RBS variation, we tried analyzing the data in order to find the next step for our project. To accomplish this, we decided to identify the variants that more possibly can produce ideal variants. Our model successfully completed this task and showed us three variants that can be used for further mutation.

Using the 96 variants we produced from the mutation (K4494003-K4494098), we first constructed a DNA alignment (Figure 1) and deduced a minimum-evolution phylogenetic tree (Figure 2) from it. This helps us to find the genetic relations between the mutants.

In addition to the tree, we calculated the evolutionary distance of our genetic sequences compared with the original sequence (K4494196) using the Levenshtein distance, defined by the following code:

We then made a scatter plot of Blank RFU versus Foldchange, with the Levenshtein distance from the original sequence as a coloring, to find the inbuilt patterns of our results (Figure 3).

As could be seen in Figure 4, there are three peaks on our scatter plot. The leftmost one, with variant 5 (K4494007) on the peak, is evolutionally most distant from the original sequence. The middle one, with variant 1 (K4494003) on the peak, and the rightmost one, with variant 79 (K4494081) on the peak, are relatively closer to the original sequence. We conclude that there are three main families of variants that deserve to be explored more in our future project.

Therefore, through modeling, we conclude that in the future we will focus more on the evolutionary branches surrounding K4494003, K4494007, and K4494081 for further optimization.